Each summer, Tara Tanaka takes note of where Wood Ducks and Black-bellied Whistling-Ducks lay their eggs. She watches for nesting activity, then about 30 days later begins her wait for the dramatic climax. One by one, each fluffy duckling perches at the entrance to the nesting cavity. The bold ones leap right away, while others seem to ponder their odds before taking the plunge into the water or leaf-laden ground below.
What follows is calculated results that someone left in the article.
____________
**Computed isomers (isolated molecules, 298.15 K)**

C5H5F2N3O (±0.5 kcal/mol):

isomer: relative enthalpy (kcal/mol)
- O=C(NC(F)F)c1cnc[nH]1: 0.0
- Nc1cc(OC(F)F)ncn1: 2.5
- FC(F)COc1cncnn1: 51.4
- COC(F)(F)c1nccnn1: 51.8
- ONc1cncnc1C(F)F: 58.1
- Cn1ncc(F)c1/C(F)=N/O: 78.6

C4H2BrN3O4 (±0.2 kcal/mol):

- O=[N+]([O-])c1noc(Br)c1/C=N/O: 0.0
- O=[N+]([O-])c1noc(Br)c1/C=N\O: 0.5

C11H14N2O (±0.6 kcal/mol):

- COc1ccc([C@@H](N)CCC#N)cc1: 0.0
- O/N=C(\Cc1ccncc1)C1CCC1: 41.6
- O/N=C(\CC1CCC1)c1ccncc1: 42.1

C12H17NO (±0.2 kcal/mol):

- CC(C)/C(CCc1ccccc1)=N/O: 0.0
- CC(C)/C(CCc1ccccc1)=N\O: 2.2

C20H38N4 (±1 kcal/mol):

- CC(C)[C@@H]1CN[C@@]23NCCCCC[C@@H]2[C@@H](CN[C@@H]2CCCN2)C[C@@H]13: 0.0
- C1CC[C@@H]([C@@H](NCN2CCC[C@H]3CCCC[C@@H]32)NC2CCC2)NC1: 10.3

C4H4N2O5 (±0.2 kcal/mol):

- O=C1NC(=O)[C@@H]([N+](=O)[O-])[C@@H]1O: 0.0
- O=C1NC(=O)[C@H](O)[C@@H]1[N+](=O)[O-]: 1.1

C16H17N3O3S (±0.3 kcal/mol):

- C[C@@H](c1ccc(Cc2ccncc2)cc1[N+](=O)[O-])[C@@H](S)/C=N/O: 0.0
- C[C@@H](c1ccc(Cc2ccncc2)cc1[N+](=O)[O-])[C@H](S)/C=N/O: 0.3
- C[C@@H](c1ccc(Cc2ccncc2)cc1[N+](=O)[O-])[C@@H](S)/C=N\O: 0.8
- C[C@@H](c1ccc(Cc2ccncc2)cc1[N+](=O)[O-])[C@H](S)/C=N\O: 1.4

C9H6ClF2N5O2S (±0.3 kcal/mol):

- CC(F)(F)[C@@]1(C(=O)c2nnon2)c2nnsc2C[C@@H]1Cl: 0.0
- CC(F)(F)[C@@]1(C(=O)c2nnon2)c2nnsc2C[C@H]1Cl: 3.6
____________
(end of the data)
It’s one of Tanaka’s favorite scenes to film, and she doesn’t have to go far to capture it. Her yard is a 45-acre cypress swamp in Florida’s panhandle. The property inspired her both to pick up a camera and to find a way to ensure the habitat would be protected even after her lifetime. She and her husband had lived on the edge of the swamp for 14 years when they decided to purchase and manage it as a wildlife refuge.
Tanaka hopes others follow their lead. “More and more, I think that if private owners don’t protect their land, there might not be habitat for wildlife, especially wetlands,” she says. Today, the property is protected by a conservation easement, so it can never be developed without a court order. That’s not possible in every situation; an easement requires the land have real conservation value. Tanaka’s swamp does: It hosts a rookery of about 275 Wood Stork nests—along those of Anhingas, Great Egrets, and the occasional Roseate Spoonbill and Great Blue Heron. Tanaka and her husband are also uniquely poised to care for the habitat: He’s a retired state park naturalist.
At about the same time they purchased the land, Tanaka retired from three decades in information technology. As she spent more time at home, she saw more and more of the swamp’s beauty. First, she tried to talk photographers into stopping by—then, after discovering digiscoping, she decided to become one herself. Now, the swamp is the backdrop for most of her photography and videography.
All that time spent closely observing nature also helps the pair manage the swamp. “As we see the kind of things that the birds and the wildlife like, we try to make more of that, whatever that is,” Tanaka says. For example, when they clear out the vegetation that crowds out the swamp, they’re careful to leave a small island of plant matter where they've seen an alligator basking. The three alligators in the swamp are a crucial part of its ecology, Tanaka says; they hunt the raccoons and snakes that would otherwise snatch the rookery’s eggs.
Next comes calculated results. The article continues afterwards.
Computed conformers (isolated molecules, atoms numbered as in the SMILES, hydrogens last, ±0.1 kcal/mol):

[N-]=[N+]=NCC(=O)NCc1ccccc1:

conformer: shape | energy above the lowest (kcal/mol)
1: N2-N3-C4-C5 178°; N3-C4-C5-O6 -179°; C4-C5-N7-C8 -177°; C5-N7-C8-C9 94°; N7-C8-C9-C10 109° | 0.00
2: N2-N3-C4-C5 -176°; N3-C4-C5-O6 178°; C4-C5-N7-C8 177°; C5-N7-C8-C9 -92°; N7-C8-C9-C10 -105° | 0.01
3: N2-N3-C4-C5 180°; N3-C4-C5-O6 -179°; C4-C5-N7-C8 -180°; C5-N7-C8-C9 -163°; N7-C8-C9-C10 -94° | 0.77

BrC[SiH2]c1ccccc1:

1: Br1-C2-Si3-C4 -64°; C2-Si3-C4-C5 -92° | 0.00
2: Br1-C2-Si3-C4 -180°; C2-Si3-C4-C5 -88° | 0.12

C=C[C@H](C)CF:

1: C1-C2-C3-C4 -122°; C2-C3-C5-F6 -180° | 0.00
2: C1-C2-C3-C4 4°; C2-C3-C5-F6 -172° | 0.09
3: C1-C2-C3-C4 4°; C2-C3-C5-F6 68° | 0.90

O=C(O)CCC[C@H](Br)CCO:

1: O1-C2-O3-H12 0°; O1-C2-C4-C5 91°; C2-C4-C5-C6 -55°; C4-C5-C6-C7 -57°; C5-C6-C7-Br8 -66°; hydrogen bond O11-H···O1 1.99 Å | 0.00
2: O1-C2-O3-H12 0°; O1-C2-C4-C5 135°; C2-C4-C5-C6 -60°; C4-C5-C6-C7 -179°; C5-C6-C7-Br8 69° | 3.66
3: O1-C2-O3-H12 0°; O1-C2-C4-C5 -114°; C2-C4-C5-C6 60°; C4-C5-C6-C7 -177°; C5-C6-C7-Br8 -63° | 3.76
4: O1-C2-O3-H12 1°; O1-C2-C4-C5 -93°; C2-C4-C5-C6 177°; C4-C5-C6-C7 -176°; C5-C6-C7-Br8 -65° | 3.79
5: O1-C2-O3-H12 0°; O1-C2-C4-C5 -5°; C2-C4-C5-C6 176°; C4-C5-C6-C7 -178°; C5-C6-C7-Br8 -66° | 3.79

CC(=O)O[C@H]1C=C(CO)C1:

1: C1-C2-O4-C5 -179°; C2-O4-C5-C6 -174°; C6-C7-C8-O9 4°; C7-C8-O9-H18 59° | 0.00
2: C1-C2-O4-C5 -180°; C2-O4-C5-C6 75°; C6-C7-C8-O9 -3°; C7-C8-O9-H18 -55° | 0.00
3: C1-C2-O4-C5 -179°; C2-O4-C5-C6 75°; C6-C7-C8-O9 -117°; C7-C8-O9-H18 60° | 0.44
4: C1-C2-O4-C5 -179°; C2-O4-C5-C6 -174°; C6-C7-C8-O9 0°; C7-C8-O9-H18 179° | 0.62
5: C1-C2-O4-C5 -180°; C2-O4-C5-C6 -175°; C6-C7-C8-O9 -129°; C7-C8-O9-H18 -173° | 1.40

O=[N+]([O-])[C@H](O)COP(=O)(O)O:

1: O1-N2-C4-O5 31°; N2-C4-O5-H13 -88°; N2-C4-C6-O7 41°; C4-C6-O7-P8 73°; C6-O7-P8-O9 -4°; hydrogen bond O5-H···O9 1.74 Å; hydrogen bond O10-H···O1 2.05 Å | 0.00
2: O1-N2-C4-O5 -153°; N2-C4-O5-H13 -73°; N2-C4-C6-O7 46°; C4-C6-O7-P8 84°; C6-O7-P8-O9 43°; hydrogen bond O11-H···O3 2.00 Å | 4.64
3: O1-N2-C4-O5 -13°; N2-C4-O5-H13 26°; N2-C4-C6-O7 63°; C4-C6-O7-P8 102°; C6-O7-P8-O9 33°; hydrogen bond O5-H···O1 1.98 Å; hydrogen bond O11-H···O5 2.00 Å | 4.65
4: O1-N2-C4-O5 18°; N2-C4-O5-H13 -63°; N2-C4-C6-O7 61°; C4-C6-O7-P8 104°; C6-O7-P8-O9 32° | 5.04
The couple also caters to the ducks Tanaka loves to watch fledge, as well as other cavity-nesters like Red-bellied Woodpeckers, Pileated Woodpeckers, and White-breasted Nuthatches. Her husband is careful to leave snags standing for woodpeckers to carve their own cavities, and they put up duck nest boxes, protected by predator guards and sprayed to deter fire ants.
The result of their work is a rich collection of life—avian and otherwise—for Tanaka to film. “There’s always, always something to photograph or video here,” she says.